wsf 2007 | archives of global protests - archives des protestations mondiales - archivos de los protestos globales | | www.all4all.orgIs another world possible without the women's perspective?
Posted by Ahni | January 18, 2007
The World Social Forum must represent the best of the new world not the patriarchal worst of the old. By Patricia Daniel,
The seventh annual gathering of the World Social Forum brings the world to Africa as activists, social movements, networks, coalitions and other progressive forces from Asia-Pacific, Latin America, the Caribbean, north America, Europe and all corners of the African continent converge in Nairobi, Kenya for five days of cultural resistance and celebration (
20-25 January 2007).
The first World Social Forum (WSF) meeting took place in the city of Porto Alegre, Brazil in 2001, aiming to challenge the World Economic Forum (WEF) in
Davos. The WSF has since become an annual event for individuals and organisations opposing the neo-liberal policies of the WEF - which have particular impact on the sovereignty, human rights and livelihoods of people in the developing world.
The WSF belief is expressed in their slogan: “another world is possible”. But to what extent does this include a women’s perspective?
In January 2006 the WSF came to Africa in the polycentric forum Caracas-Karachi-Bamako. The forum in
Bamako (Mali) was seen of paramount importance to Africa - a continent particularly affected by neo-liberalism. It offered progressive forces there the first opportunity since the popular resistance of the 1990s, to significantly set their struggles and alternatives in a global seeking of solidarity towards the construction of a fairer world.
As one of the leaders of the organising committee,
Aminata Traoré, former minister of culture and tourism in Mali, worked hard to ensure that the Bamako forum highlighted the position and concerns of women. One of the key themes was entitled “the universe of women”. Discussions were held on FGM, domestic violence, HIV/Aids, teenage prostitution, land rights, economic justice and economic literacy. The role of women in peace-building was also included as well as challenging questions such as: “do women leaders simply follow the male model of operation?”
In addition, a session of the World Court of Women sat to hear women bear witness. Set up in 1992, the court is a symbolic process that holds public hearings on crimes against women, including the violation of their rights. The court’s
theme for the 2006 WSF was “resistance to wars - wars of globalisation, wars against women”.
African women spoke fiercely about the challenges. “We know that we have paid a hard price for globalisation. It is critical to understand the process and what it has done to poor countries, particularly women and children,” explained Aminata Traoré.
In preparation for the Nairobi WSF, a discussion paper was presented by
Roselynn Musa of Femnet at a public forum, supported by the Heinrich Böll Foundation, on “gendering the WSF process” (
Nairobi, May 2006).
The paper includes evidence from WSF participants of:
- a predominance of male presenters on panels followed by largely male-dominated discussions
- a dismissal of women’s complaints when they raise the question: “how can we create another world when we don’t have healthy gender dynamics in these panels?”
- a resistance to the feminist agenda, which remains on the margins of the forum
- the feminist struggle still seems something by women for women. Few if any men are present in the gender/ feminist workshops and panels
- gender/ feminist issues are not integrated into all the themes: economy, for example, is still seen as a neutral issue.
And even on top of all that:
- Women participants are subject to sexual harassment, physical violence, including rape, by male participants
Musa concludes: “The World Social Forum process, unfolding against the complex tapestry of real and concrete social conditions, cannot be hermetically sealed and insulated from all the troubling manifestations of inequality between men and women.”
Onyango Oloo, the (male) national coordinator of the Kenya Social Forum, which is the lead organisational body for the Nairobi WSF, has disseminated the findings of the paper more widely in order to
stimulate the debate locally.
Violence against women in Africa is an ever-increasing concern. “Listening to the sports commentaries on the radio or browsing through certain weekly columns by male writers”, Oloo says, “it is evident that sexism and misogyny in Kenya cuts across age, class, tribe, race, religion, creed, urban/rural divides and other cleavages (sic!) in society.”
Oloo celebrates the involvement of African women in national social forums around the continent. But he also
points out that while eastern African women are clearly “right in the thick of things when it comes to planning, organizing and mobilizing for WSF Nairobi 2007, simultaneously the process itself remains male-driven and male-centred.”
He proposes three measures to address the problem.
- establish a Women’s Commission as a substructure in the organising committee
- encourage African men to embrace the F word and regender the planning process: “No one can be a socialist, a Pan-Africanist or a self-declared revolutionary if they hold as anathema the straightforward credo of feminism: equality between women and men”
- take a zero tolerance stand against rape and carry out an active awareness-raising campaign on this during the forum, with the help of
Oxfam and other relevant organisations.
The missing dimension
One of the issues that will be discussed at the Nairobi forum is the G8 summit, to be hosted by Germany in June 2007. The G8 lobby also brings together a range of civil society groups “in a worldwide
resistance against the neo-liberal economic system: we want to attack capitalist politics, which are so contemptuous of humankind, and to live alternatives to that.”
In an early announcement of her plans for the G8 presidency, chancellor Angela Merkel has
proposed that each G8 country should “pick a partnership” with an African country in order to promote a different approach to development.
Merkel has also suggested a summit meeting with heads of African governments to discuss the idea. So far, there is only one female head of government in Africa (
Ellen Johnson-Sirleaf) out of fifty-eight countries.
Since the 2005
summit at Gleneagles, Africa remains a focus for G8 and therefore the WSF in Nairobi provides an ideal opportunity for African civil society voices to be heard in the coordination of G8 lobby planning.
An international working group for
anti-G8 action was set up at a preparation camp of 1000+ participants in summer 2006 and an international gathering to develop plans for the protests will be held in Warsaw (9-11 February 2007). Civil-society groups are particularly active in
Germany, the Netherlands and
A quick scan over the relevant websites suggests that a similar male-dominated process is at work as that identified in the WSF. None of the major themes appear to be gendered. For example, the focus of the protests on migration and the rights of refugees makes no
reference whatsoever to women, let alone those issues particularly affecting them.
However, the
dissent! wiki lists the contact group for cases of sexist attacks - a deliberate political response to the recognition that “sexism and sexualized violence are happening in every place where many people meet - thus even on ‘our’ congresses and camps.” The group confronts those who commit sexual violence as well as counsel those who suffer from it.
A women/ lesbian/ transgender meeting was held in the summer and a network of groups in Germany has been established under this name, to
discuss “our vision for camp 2007 and our camp area as well as what we expect from our own mobilisation.”
But as regards the specific needs of women in Africa, there is little on the G8 lobby’s agenda. A series of lectures on “the UN millennium development goals: global and local developments” has been organised by
Eine Welt Netzwerk (One World Network) in cooperation with the university of Hamburg. The programme has a focus on “poverty” but gender is only considered as a separate issue (as in the third
millennium development goal). There is no apparent attempt to deconstruct each of the eight goals according to gender equality, as the
World March of Women did back in 2005.
Blogging the WSF
In an unequal world, civil-society participation often offers the best, sometimes the only, means by which women can make their voice heard. Yet, as this report indicates, the process remains problematic. So, in an attempt to redress some of their own male bias, openDemocracy are sending me to Nairobi to critique the World Social Forum from a
woman’s perspective.
These are the questions I hope to be able to answer: What do the women of Africa have to say? What are their main struggles and alternatives for the future?
- To what extent has a process of “engendering” taken place in the organisation, content and dialogue of the WSF?
- How far have African women’s concerns been taken into account in the G8 lobby preparation process and discourse?
In addition, I shall be looking for African women who might be prepared to:
- contribute articles to openDemocracy on what the G8 (or anyone else) should or shouldn’t be proposing for Africa
- participate in an alternative discussion to that proposed by Angela Merkel with African (male) leaders: an open summit on women for Africa, to be facilitated by openDemocracy
Whose responsibility?
In his testimony to the WSF gender report,
Candido Grzybowski, director of
Ibase and WSF director, disagrees with the analysis of Musa and Oloo as to where the blame lies. “Women are a ‘minority’ created by ourselves within civil society. With respect to that, there is no point in blaming capitalism, neo-liberalism, globalisation, exclusionary states, etc. This is a major problem that is engendered, developed, and maintained in the culture of civil society itself.”
While I’m busy blogging in Nairobi, I should like to invite readers, both male and female, to comment on that. And there’s no need to worry, I’m taking my mace spray with me. I’ll be back!
Patricia Daniel is blogging the World Social Forum in Nairobi for openDemocracy – see “
Women at the World Social Forum“

How many lines further on contain "from"?

/*
Distorted molecules, calculated positions (pm), displacements from the relaxed shape (pm), forces (nN, ±0.014) and work on the way back, half of force times distance (zJ). Atoms in the order of the SMILES, hydrogens last

C=C(CCl)CO/C=C/c1ccc(Cl)cc1

27
positions, displacements, forces, work
C 386.2 252.2 -12.7 0.4 -4.1 5.0 1.582 4.306 -4.333 19
C 282.9 221.5 -92.8 -0.4 7.7 -1.2 -0.588 -6.221 6.894 28
C 263.5 263.4 -224.9 5.6 -5.1 3.3 -4.846 5.963 -5.579 38
Cl 277.7 139.6 -355.2 4.4 -0.3 -2.5 -0.395 -0.321 0.780 2
C 184.0 107.6 -35.3 -4.8 -1.4 6.7 0.601 4.433 -14.745 54
O 52.8 155.4 -54.8 -4.0 -5.9 -2.7 10.532 9.218 -4.088 43
C -37.7 85.5 -20.9 5.4 7.0 -6.8 -10.049 -14.450 8.980 108
C -21.3 -45.9 45.0 10.5 1.1 13.6 -7.676 7.488 -3.307 59
C -139.4 -126.7 77.1 7.5 2.3 6.5 -2.356 -4.997 0.177 14
C -134.1 -270.8 67.7 1.2 -2.5 -0.4 -6.917 6.231 3.483 13
C -243.0 -350.2 104.2 -1.5 0.5 1.3 -0.993 1.717 1.175 -2
C -363.0 -292.4 156.3 -1.3 0.8 14.9 5.098 3.981 -3.149 25
Cl -487.7 -395.5 171.5 7.1 -0.8 -14.6 -4.353 -2.597 1.318 24
C -375.9 -145.7 155.1 0.3 9.4 9.0 -10.741 -9.119 2.641 33
C -269.9 -87.3 113.0 -0.9 -13.2 1.4 7.090 14.812 -0.848 102
H 454.4 327.9 -65.7 -1.6 -1.1 -9.9 -0.883 -1.898 2.012 8
H 407.0 232.0 90.2 5.4 12.9 7.6 -0.520 -0.746 0.386 5
H 332.8 343.3 -264.3 3.3 -2.5 -10.6 -1.219 -1.109 1.512 9
H 144.3 311.9 -228.5 -12.3 5.4 8.6 5.396 -2.318 -0.397 41
H 198.1 20.4 -101.9 1.7 1.5 1.6 -0.074 0.093 1.167 -1
H 209.5 98.6 55.2 -1.5 15.4 -6.6 2.066 -2.025 11.365 55
H -136.2 133.6 -19.2 2.7 6.4 6.9 0.347 -0.630 -0.504 3
H 63.6 -99.8 43.1 -1.6 -5.2 5.9 4.816 -2.052 -0.149 -1
H -48.0 -297.9 33.9 -6.5 15.2 -3.8 7.905 -4.553 -3.215 54
H -243.0 -457.3 93.9 -11.5 0.8 -6.4 0.359 -0.225 -0.078 2
H -492.0 -106.0 176.0 -22.1 6.1 -1.9 5.932 -0.954 -0.729 68
H -275.4 33.4 123.7 4.7 0.3 4.5 -0.114 -4.025 -0.765 3

Sum of the work: 804 zJ. Energy above the relaxed shape: 818 zJ

C[S@@](=O)C[C@H](CO)Oc1ccccc1

28
positions, displacements, forces, work
C 302.5 84.6 183.9 -0.6 -1.8 2.2 1.285 1.160 -2.250 4
S 219.4 243.2 159.8 -0.5 -0.8 -1.3 0.530 -0.085 0.534 0
O 275.0 304.6 35.6 0.0 -0.2 -0.6 0.009 -0.130 0.001 0
C 53.7 182.6 127.0 0.5 -1.2 0.1 0.236 2.278 -0.792 1
C 31.9 81.0 19.0 -0.3 1.5 0.9 -1.032 -1.237 0.054 1
C 73.0 124.7 -119.9 -1.2 0.4 2.0 0.697 -0.301 -1.499 2
O 213.8 111.5 -140.9 1.0 0.9 0.9 -1.071 0.091 0.404 0
O -112.1 57.5 24.6 -3.9 2.1 2.3 1.517 -0.324 -0.324 4
C -156.7 -63.9 -21.1 -2.2 1.2 1.8 3.559 -1.762 -1.517 6
C -74.3 -165.3 -83.2 1.4 -1.5 -1.9 -1.082 2.715 1.495 4
C -136.8 -284.4 -122.9 -1.6 -1.0 -1.3 2.880 2.469 1.033 4
C -268.5 -304.2 -102.5 2.6 0.7 2.3 -4.040 -2.518 -1.204 8
C -347.8 -203.2 -48.5 1.3 1.7 -1.5 -1.271 -1.734 0.402 3
C -290.1 -87.5 -4.9 1.5 -1.8 1.5 -2.181 2.896 1.044 3
H 306.4 33.7 87.1 2.3 -0.1 0.7 -0.314 -0.090 0.328 0
H 255.8 28.2 259.7 3.3 -0.4 0.8 -1.054 -1.019 1.297 1
H 405.1 106.5 211.8 0.5 -2.9 -1.3 0.034 0.270 0.248 1
H 20.8 147.8 222.0 4.4 2.1 -0.4 -0.663 -0.667 1.238 2
H -0.1 277.7 105.7 3.2 3.7 2.8 0.198 -1.091 0.004 2
H 85.8 -12.4 42.6 -0.3 -0.3 -0.9 -0.472 0.530 0.043 0
H 42.1 228.1 -138.4 1.5 1.0 -0.1 -0.218 -0.170 0.031 0
H 25.6 59.0 -194.4 1.6 -1.8 0.3 0.005 0.534 0.554 0
H 251.5 189.9 -97.8 -3.4 3.5 -0.4 0.461 -0.010 0.046 1
H 33.1 -144.7 -95.8 3.0 4.9 1.6 -1.151 -0.795 -0.196 4
H -73.1 -357.5 -162.5 0.4 2.1 4.5 0.853 -1.722 -1.053 4
H -316.8 -399.9 -138.0 -0.8 -2.0 -1.5 0.974 1.914 0.893 3
H -454.7 -220.4 -32.2 0.5 -0.4 1.0 0.740 0.199 -0.284 0
*/

1